Subscribe & Save: You Ask, We Answer!
posted on
February 12, 2024

What follows is a data listing that someone left in the page.
=====
Relaxed crystal structures (computed, ±0.03 eV per atom)

Tb2Ti2O7
Space group Fd-3m (No. 227), 88 atoms in the conventional cell, origin choice 2
Cell: a = 10.096 Å
Tb ×16 at 0.0000 0.0000 0.0000; neighbours 8 O at 2.19–2.48 Å
Ti ×16 at 0.5000 0.0000 0.0000; neighbours 6 O at 1.96 Å
O ×8 at 0.3750 0.3750 0.8750; neighbours 4 Tb at 2.19 Å
O ×48 at 0.3750 0.8750 0.6709; neighbours 2 Ti at 1.96 Å, 2 Tb at 2.48 Å
Volume 128.6 Å³ per formula unit, formation energy -39.96 eV per formula unit

---

Tb5Ti5O17
Space group Pmn2_1 (No. 31), 54 atoms in the conventional cell
Cell: a = 3.833 Å, b = 5.380 Å, c = 30.748 Å
Tb ×2 at 0.0000 0.3471 0.5128; neighbours 9 O at 2.28–3.20 Å
Tb ×2 at 0.5000 0.1928 0.6998; neighbours 10 O at 2.35–3.04 Å
Tb ×2 at 0.5000 0.7336 0.7951; neighbours 12 O at 2.33–3.11 Å
Tb ×2 at 0.5000 0.8423 0.5786; neighbours 9 O at 2.27–3.14 Å
Tb ×2 at 0.5000 0.3029 0.8909; neighbours 10 O at 2.33–3.05 Å
Ti ×2 at 0.0000 0.2863 0.6181; neighbours 6 O at 1.82–2.18 Å
Ti ×2 at 0.0000 0.7394 0.7048; neighbours 6 O at 1.84–2.05 Å
Ti ×2 at 0.0000 0.2427 0.7946; neighbours 6 O at 1.92–1.97 Å
Ti ×2 at 0.0000 0.7546 0.8849; neighbours 6 O at 1.84–2.07 Å
Ti ×2 at 0.0000 0.2050 0.9722; neighbours 6 O at 1.81–2.20 Å
O ×2 at 0.5000 0.2633 0.9664; neighbours 2 Ti at 1.95 Å, 2 Tb at 2.33–2.54 Å
O ×2 at 0.0000 0.4322 0.8488; neighbours 2 Ti at 1.95–2.06 Å, 4 Tb at 2.41–3.01 Å
O ×2 at 0.0000 0.9302 0.8250; neighbours 2 Ti at 1.92–2.07 Å, 2 Tb at 2.37 Å
O ×2 at 0.0000 0.5431 0.9317; neighbours 2 Ti at 1.84–2.20 Å, 4 Tb at 2.63–3.20 Å
O ×2 at 0.0000 0.0700 0.9129; neighbours 2 Ti at 1.90–1.96 Å, 2 Tb at 2.39 Å
O ×2 at 0.0000 0.5640 0.5844; neighbours 1 Ti at 1.82 Å, 3 Tb at 2.44–2.49 Å
O ×2 at 0.0000 0.0676 0.5685; neighbours 1 Ti at 1.93 Å, 3 Tb at 2.28 Å
O ×2 at 0.0000 0.4240 0.6768; neighbours 2 Ti at 1.90–1.95 Å, 2 Tb at 2.39 Å
O ×2 at 0.0000 0.9480 0.6572; neighbours 2 Ti at 1.84–2.18 Å, 4 Tb at 2.67–3.14 Å
O ×2 at 0.0000 0.0632 0.7399; neighbours 2 Ti at 1.94–2.05 Å, 4 Tb at 2.38–3.11 Å
O ×2 at 0.0000 0.5631 0.7639; neighbours 2 Ti at 1.97–2.05 Å, 2 Tb at 2.33 Å
O ×2 at 0.5000 0.5749 0.5214; neighbours 1 Ti at 1.92 Å, 3 Tb at 2.27–2.29 Å
O ×2 at 0.5000 0.0728 0.5052; neighbours 1 Ti at 1.81 Å, 3 Tb at 2.43–2.57 Å
O ×2 at 0.5000 0.2306 0.6237; neighbours 2 Ti at 1.95 Å, 2 Tb at 2.35–2.51 Å
O ×2 at 0.5000 0.7504 0.7150; neighbours 2 Ti at 1.94 Å, 3 Tb at 2.43–3.04 Å
O ×2 at 0.5000 0.2534 0.7938; neighbours 2 Ti at 1.92 Å, 4 Tb at 2.58–3.00 Å
O ×2 at 0.5000 0.7441 0.8747; neighbours 2 Ti at 1.94 Å, 3 Tb at 2.42–3.05 Å
Volume 317.1 Å³ per formula unit, formation energy -96.30 eV per formula unit

---

Tb2Ti2O7
Space group P4_12_12 (No. 92), 44 atoms in the conventional cell
Cell: a = 7.052 Å, c = 12.124 Å
Tb ×8 at 0.6366 0.1288 0.1327; neighbours 7 O at 2.23–2.51 Å
Ti ×8 at 0.5942 0.3720 0.6005; neighbours 5 O at 1.84–2.35 Å
O ×8 at 0.5608 0.4153 0.4095; neighbours 2 Ti at 1.84–2.35 Å, 2 Tb at 2.28–2.40 Å
O ×8 at 0.5745 0.8224 0.0747; neighbours 1 Ti at 1.84 Å, 3 Tb at 2.31–2.51 Å
O ×8 at 0.6412 0.1581 0.9481; neighbours 1 Ti at 1.85 Å, 2 Tb at 2.23–2.25 Å
O ×4 at 0.6348 0.3652 0.7500; neighbours 2 Ti at 1.84 Å
Volume 150.7 Å³ per formula unit, formation energy -39.18 eV per formula unit

---

TlTbW2O8
Space group C2/c (No. 15), 48 atoms in the conventional cell
Cell: a = 10.636 Å, b = 10.474 Å, c = 7.503 Å, β = 130.50 °
Tb ×4 at 0.5000 0.2714 0.2500; neighbours 8 O at 2.29–2.67 Å
Tl ×4 at 0.5000 0.7066 0.2500; neighbours 8 O at 2.77–2.99 Å
=====
-- end --
We've loved fielding questions about our new Subscribe & Save program over the past few months! So far it's been a great program for our Farm Friends, offering no-hassle savings and unmatched convenience.
It's also a great program for us, helping us to streamline store operations and put even more clean, wholesome meat on families' tables.
Here are some of the questions you've asked about our Subscribe & Save program, plus a few reasons to consider joining if you haven't yet!
Q."When I sign up for Subscribe & Save, do I have to get the same items in my subscription box every month?"
A. Our Subscribe & Save program is unique in that you are not required to get the same items on repeat every month. You will receive a notification when your subscription order processes for the month, and you have ample time (about 10 days) to add or delete items, change quantities, create a brand new order from scratch, or anything else you wish to do to curate the perfect box for your family's changing needs.
Of course, if you do want the same items delivered every month, just sit back and relax! With zero effort, you'll receive your favorite order every 4 weeks to ensure that your freezer stays stocked with all of the pastured meats and farm products you love having on hand.
Subscribe & Save is designed to serve you, whether you need it to be flexible and customizable, or "set it and forget it."
Q. "When I sign up for Subscribe & Save, am I required to get a subscription box every month?"
A. Another convenient feature of our program is that you only get an order when you want one - you can skip or reschedule any scheduled order anytime before the order deadline.
Q. "If I sign up, is there a long-term commitment?"
A. Our Subscribe & Save program does not require any contracts or long-term commitments. You are in control; cancel anytime.
Q. "Does it cost anything to join the program?"
A. Our Subscribe & Save program is completely free; there are no fees associated with joining, participating, or canceling.
Q. "What are the benefits of signing up?"
Unrelated to the page above, calculated results:
=====
Relaxed crystal structures (calculated, machine-learned potential, ±0.05 eV per atom)

### Na2MgZrP2SO12
Space group Cc (No. 9), 76 atoms in the conventional cell
Cell: a = 15.163 Å, b = 8.851 Å, c = 8.923 Å, β = 124.77 °
Na ×4 at 0.3127 0.5693 0.7363; neighbours 7 O at 2.31–2.88 Å
Na ×4 at 0.7271 0.7386 0.4824; neighbours 6 O at 2.26–2.76 Å
Mg ×4 at 0.6042 0.7494 0.0606; neighbours 6 O at 1.99–2.19 Å
Zr ×4 at 0.4007 0.2512 0.9386; neighbours 6 O at 1.98–2.16 Å
P ×4 at 0.5030 0.4584 0.7458; neighbours 4 O at 1.49–1.58 Å
P ×4 at 0.1536 0.4042 0.7706; neighbours 4 O at 1.50–1.56 Å
S ×4 at 0.8551 0.4002 0.7528; neighbours 4 O at 1.44–1.48 Å
O ×4 at 0.0552 0.0682 0.9006; neighbours 1 P at 1.49 Å, 1 Mg at 1.99 Å
O ×4 at 0.9589 0.3586 0.9115; neighbours 1 S at 1.44 Å, 1 Mg at 2.05 Å
O ×4 at 0.1684 0.3649 0.9474; neighbours 1 P at 1.50 Å, 1 Mg at 2.03 Å, 1 Na at 2.31 Å
O ×4 at 0.9246 0.9528 0.0638; neighbours 1 P at 1.57 Å, 1 Zr at 2.03 Å, 2 Na at 2.61–2.88 Å
O ×4 at 0.0446 0.6601 0.1067; neighbours 1 P at 1.56 Å, 1 Zr at 1.98 Å
O ×4 at 0.8455 0.6405 0.0831; neighbours 1 S at 1.48 Å, 1 Zr at 2.13 Å
O ×4 at 0.5780 0.6405 0.2319; neighbours 1 P at 1.50 Å, 1 Mg at 2.03 Å, 1 Na at 2.26 Å
O ×4 at 0.1625 0.4274 0.2518; neighbours 1 P at 1.51 Å, 1 Mg at 2.11 Å, 2 Na at 2.36–2.38 Å
O ×4 at 0.7707 0.6758 0.2558; neighbours 1 S at 1.46 Å, 1 Mg at 2.19 Å, 2 Na at 2.38–2.52 Å
O ×4 at 0.4223 0.3564 0.7586; neighbours 1 P at 1.58 Å, 1 Zr at 2.04 Å, 2 Na at 2.44–2.76 Å
O ×4 at 0.8394 0.5662 0.7456; neighbours 1 S at 1.48 Å, 1 Zr at 2.16 Å, 1 Na at 2.49 Å
O ×4 at 0.2408 0.3252 0.7562; neighbours 1 P at 1.56 Å, 1 Zr at 2.11 Å, 2 Na at 2.45–2.47 Å
Volume 245.9 Å³ per formula unit, formation energy -50.63 eV per formula unit

### Mg14MoCd
Space group P-6m2 (No. 187), 16 atoms in the conventional cell
Cell: a = 6.253 Å, c = 10.023 Å
Mg ×3 at 0.9999 0.5000 0.0000; neighbours 10 Mg at 3.05–3.13 Å, 2 Mo at 3.13 Å
Mg ×3 at 0.0011 0.5006 0.5000; neighbours 10 Mg at 3.09–3.17 Å, 2 Cd at 3.13 Å
Mg ×6 at 0.1599 0.8401 0.2423; neighbours 1 Mo at 2.98 Å, 10 Mg at 3.00–3.25 Å, 1 Cd at 3.11 Å
Mg ×2 at 0.6667 0.3333 0.2508; neighbours 12 Mg at 3.09–3.13 Å
Cd ×1 at 0.0000 0.0000 0.5000; neighbours 12 Mg at 3.11–3.13 Å
Mo ×1 at 0.0000 0.0000 0.0000; neighbours 12 Mg at 2.98–3.13 Å
Volume 339.4 Å³ per formula unit, formation energy 1.46 eV per formula unit
Same arrangement of atoms: Mg14GaBi, Mg14NbMn, Mg14TiSi, RbMg14Ti

### Co7Sb2O12
Space group C2/m (No. 12), 84 atoms in the conventional cell
Cell: a = 10.458 Å, b = 5.961 Å, c = 15.133 Å, β = 90.17 °
Co ×4 at 0.8325 0.5000 0.9696; neighbours 4 O at 1.95–2.02 Å
Co ×4 at 0.9920 0.0000 0.6404; neighbours 4 O at 1.87–2.10 Å
Co ×4 at 0.6616 0.0000 0.2935; neighbours 4 O at 1.94–2.08 Å
Co ×4 at 0.6662 0.5000 0.1627; neighbours 6 O at 1.99–2.22 Å
Co ×4 at 0.7500 0.2500 0.5000; neighbours 6 O at 2.06–2.14 Å
Co ×8 at 0.9166 0.7513 0.1636; neighbours 6 O at 2.00–2.19 Å
Sb ×4 at 0.6710 0.0000 0.6715; neighbours 6 O at 1.92–2.12 Å
Sb ×2 at 0.5000 0.5000 0.0000; neighbours 6 O at 1.99 Å
Sb ×2 at 0.5000 0.0000 0.5000; neighbours 6 O at 1.95–2.01 Å
O ×4 at 0.9976 0.0000 0.7636; neighbours 4 Co at 1.87–2.05 Å
O ×4 at 0.6571 0.0000 0.4309; neighbours 1 Sb at 1.95 Å, 3 Co at 2.06–2.08 Å
O ×4 at 0.8320 0.5000 0.0986; neighbours 4 Co at 1.95–2.00 Å
O ×4 at 0.6523 0.5000 0.9215; neighbours 1 Sb at 1.99 Å, 3 Co at 2.02–2.09 Å
O ×4 at 0.8133 0.0000 0.5845; neighbours 1 Sb at 1.99 Å, 3 Co at 2.05–2.07 Å
=====
A. Subscribe & Save members...
✅ Save 5% with every order on 100+ items in our online store
✅ Save time ordering - no need to add items from scratch every time you place an order
✅ Sit back and relax - your orders are placed automatically with plenty of time to edit before the order deadline
✅ Rest easy - Some months are just super busy! Rest easy knowing your order will be submitted even if you forget.
✅ Increase support for ethical farming - Your subscription helps us streamline our store operations and put even more clean, wholesome meat on families' tables. (Thank you!)
Q. "How do I join and start saving?"
A. Sign up at checkout by selecting the checkbox next to "Subscribe & Save," then follow the prompts as directed as you complete the checkout process.
Q. "How do I skip a Subscribe & Save order?"
A. To skip an order, go to “Account” in the top menu bar of our home page, select the “Subscribe & Save” dropdown and hit the "Skip" button. Skipping will cancel your current order and bump your subscription order to the next order date.
/*
Crystal structures (calculated, machine-learned potential, ±0.05 eV/atom)

### Pm2PdSn
Space group Fm-3m (No. 225), 16 atoms in the conventional cell
Cell: a = 7.374 Å
Pm ×8 at 0.2500 0.2500 0.2500; neighbours 4 Pd at 3.19 Å, 4 Sn at 3.19 Å, 6 Pm at 3.69 Å
Sn ×4 at 0.5000 0.5000 0.0000; neighbours 8 Pm at 3.19 Å
Pd ×4 at 0.5000 0.0000 0.0000; neighbours 8 Pm at 3.19 Å
Volume 100.2 Å³ per formula unit, formation energy -0.787 eV/atom
Same arrangement of atoms: Gd2AgTl, BeSc2Ru, Ca2AgCd, Tm2HgIn

### Co3H4P2O10
Space group P2_1/c (No. 14), 38 atoms in the conventional cell
Cell: a = 7.492 Å, b = 7.480 Å, c = 7.383 Å, β = 118.15 °
Co ×2 at 0.5000 0.0000 0.5000; neighbours 6 O at 2.08–2.10 Å
Co ×4 at 0.7567 0.2745 0.4824; neighbours 6 O at 2.02–2.22 Å
P ×4 at 0.2651 0.3830 0.2638; neighbours 4 O at 1.51–1.60 Å
H ×4 at 0.1333 0.1720 0.0305; neighbours 1 O at 1.00 Å
H ×4 at 0.8721 0.4463 0.2661; neighbours 1 O at 0.97 Å
O ×4 at 0.3164 0.5148 0.1402; neighbours 1 P at 1.51 Å, 2 Co at 2.08–2.10 Å
O ×4 at 0.1726 0.4728 0.3849; neighbours 1 P at 1.52 Å, 1 Co at 2.08 Å
O ×4 at 0.4448 0.2655 0.3946; neighbours 1 P at 1.51 Å, 2 Co at 2.10 Å
O ×4 at 0.0887 0.2536 0.1084; neighbours 1 H at 1.00 Å, 1 P at 1.60 Å, 1 Co at 2.22 Å
O ×4 at 0.7547 0.3703 0.2249; neighbours 1 H at 0.97 Å, 3 Co at 2.02–2.10 Å
Volume 182.4 Å³ per formula unit, formation energy -1.777 eV/atom

### MgIn2O4
Space group Fd-3m (No. 227), 56 atoms in the conventional cell, origin choice 2
Cell: a = 8.892 Å
Mg ×8 at 0.6250 0.6250 0.1250; neighbours 4 O at 2.02 Å
In ×16 at 0.5000 0.7500 0.7500; neighbours 6 O at 2.17 Å
O ×32 at 0.2436 0.7436 0.2436; neighbours 1 Mg at 2.02 Å, 3 In at 2.17 Å
Volume 87.9 Å³ per formula unit, formation energy -2.227 eV/atom
Same arrangement of atoms: Ni2FeS4, MgTm2Se4, CaGd2O4, MgV2O4

ErNiGa
Space group Pnma (No. 62), 12 atoms in the conventional cell
Cell: a = 6.727 Å, b = 4.236 Å, c = 7.280 Å
Er ×4 at 0.4823 0.7500 0.6946; neighbours 6 Ni at 2.80–3.33 Å, 6 Ga at 2.97–3.09 Å, 6 Er at 3.46–4.24 Å
Ga ×4 at 0.8265 0.7500 0.4242; neighbours 4 Ni at 2.49–2.61 Å, 6 Er at 2.97–3.09 Å
Ni ×4 at 0.7136 0.7500 0.0988; neighbours 4 Ga at 2.49–2.61 Å, 6 Er at 2.80–3.33 Å
Volume 51.9 Å³ per formula unit, formation energy -0.711 eV/atom

---

Ti2MnGe
Space group F-43m (No. 216), 16 atoms in the conventional cell
Cell: a = 6.106 Å
Ti ×4 at 0.2500 0.7500 0.2500; neighbours 4 Ge at 2.64 Å, 4 Ti at 2.64 Å, 6 Mn at 3.05 Å
Ti ×4 at 0.5000 0.5000 0.5000; neighbours 4 Mn at 2.64 Å, 4 Ti at 2.64 Å, 6 Ge at 3.05 Å
Mn ×4 at 0.2500 0.7500 0.7500; neighbours 10 Ti at 2.64–3.05 Å, 4 Ge at 2.64 Å
Ge ×4 at 0.0000 0.0000 0.0000; neighbours 10 Ti at 2.64–3.05 Å, 4 Mn at 2.64 Å
Volume 56.9 Å³ per formula unit, formation energy -0.283 eV/atom
Same arrangement of atoms: Li2AuSn, Fe2CoGa, Li2AgSn, CaTa2Tl

---

Tm12Mn5C15
Space group P-62m (No. 189), 32 atoms in the conventional cell
Cell: a = 10.311 Å, c = 4.922 Å
Tm ×3 at 0.0000 0.2058 0.0000; neighbours 4 C at 2.46 Å, 6 Mn at 3.11–4.25 Å, 9 Tm at 3.38–3.86 Å
Tm ×6 at 0.4554 0.1865 0.5000; neighbours 6 C at 2.30–2.79 Å, 4 Mn at 2.97–4.22 Å, 9 Tm at 3.33–3.65 Å
Tm ×3 at 0.0000 0.5676 0.0000; neighbours 8 C at 2.48–2.69 Å, 4 Mn at 3.06–3.80 Å, 11 Tm at 3.63–3.86 Å
Mn ×3 at 0.0000 0.8483 0.5000; neighbours 3 C at 1.81–1.92 Å, 2 Mn at 2.71 Å, 10 Tm at 2.97–4.22 Å
Mn ×2 at 0.6667 0.3333 0.0000; neighbours 3 C at 1.79 Å, 12 Tm at 3.06–4.25 Å
C ×3 at 0.0000 0.6725 0.5000; neighbours 1 C at 1.35 Å, 1 Mn at 1.81 Å, 4 Tm at 2.40–2.69 Å
*/
Q. "How do I cancel my subscription?"
A. To cancel your subscription, go to “Account” in the top menu bar of our home page and select the “Subscribe & Save" dropdown. Scroll to the bottom of the page and click "Cancel Subscription."
Q. "How do I change my delivery method with a subscription? It's not working the way it usually does!"
A. To change your delivery method as a subscriber, the switch needs to be made by an admin on the back end. Send us an email and we'll be glad to get it done for you!
Other questions?
Contact us anytime!